Melon's Blog

Neocities Profile

(a table of results from elsewhere)
<<<
# Relaxed crystal structures (calculated, from a machine-learned potential, ±0.07 eV/atom)

MgZn4V2O8
Space group P-1 (No. 2), 15 atoms in the conventional cell
Cell: a = 5.857 Å, b = 5.868 Å, c = 6.159 Å, α = 90.98 °, β = 117.71 °, γ = 119.43 °
Mg ×1 at 0.5000 0.5000 0.5000; neighbours 6 O at 2.12–2.25 Å
V ×1 at 0.5000 0.0000 0.0000; neighbours 6 O at 2.04–2.18 Å
V ×1 at 0.0000 0.5000 0.5000; neighbours 6 O at 1.92–2.10 Å
Zn ×2 at 0.8005 0.6419 0.9662; neighbours 4 O at 1.83–2.08 Å
Zn ×1 at 0.5000 0.0000 0.5000; neighbours 6 O at 1.94–2.19 Å
Zn ×1 at 0.0000 0.0000 0.5000; neighbours 6 O at 1.95–2.19 Å
O ×2 at 0.5022 0.7598 0.2361; neighbours 3 Zn at 2.00–2.15 Å, 1 V at 2.04 Å, 1 Mg at 2.25 Å
O ×2 at 0.5107 0.2595 0.2485; neighbours 2 Zn at 2.06–2.19 Å, 2 V at 2.10 Å, 1 Mg at 2.12 Å
O ×2 at 0.9514 0.2318 0.6800; neighbours 3 Zn at 1.83–1.95 Å, 1 V at 1.92 Å
O ×2 at 0.9934 0.7325 0.7438; neighbours 2 V at 2.04–2.18 Å, 2 Zn at 2.08–2.19 Å, 1 Mg at 2.12 Å
Volume 154.7 Å³ per formula unit, formation energy −2.075 eV/atom

---

SrI2O
Space group Pnma (No. 62), 16 atoms in the conventional cell
Cell: a = 13.050 Å, b = 4.358 Å, c = 8.907 Å
Sr ×4 at 0.6506 0.7500 0.8916; neighbours 2 O at 2.39 Å, 4 I at 3.38–3.73 Å
I ×4 at 0.6044 0.2500 0.1767; neighbours 4 Sr at 3.38–3.73 Å
I ×4 at 0.6226 0.2500 0.5651; neighbours 1 O at 1.97 Å
O ×4 at 0.6526 0.2500 0.7814; neighbours 1 I at 1.97 Å, 2 Sr at 2.39 Å
Volume 126.6 Å³ per formula unit, formation energy −1.614 eV/atom

---

TlNd3N
Space group Imm2 (No. 44), 10 atoms in the conventional cell
Cell: a = 4.226 Å, b = 5.129 Å, c = 11.945 Å
Nd ×2 at 0.5000 0.0000 0.3774; neighbours 2 N at 2.58 Å, 4 Tl at 3.34–4.25 Å, 10 Nd at 3.41–4.23 Å
Nd ×2 at 0.5000 0.5000 0.1677; neighbours 1 N at 2.21 Å, 4 Tl at 3.32 Å, 8 Nd at 3.58–4.06 Å
Nd ×2 at 0.0000 0.5000 0.4409; neighbours 2 N at 2.36 Å, 4 Tl at 3.37–4.22 Å, 8 Nd at 3.41–3.89 Å
Tl ×2 at 0.0000 0.0000 0.1608; neighbours 12 Nd at 3.32–4.25 Å
N ×2 at 0.5000 0.5000 0.3531; neighbours 5 Nd at 2.21–2.58 Å
Volume 129.5 Å³ per formula unit, formation energy −0.793 eV/atom

---

Th2Pd
Space group I4/mcm (No. 140), 12 atoms in the conventional cell
Cell: a = 7.295 Å, c = 5.865 Å
Th ×8 at 0.6620 0.1620 0.0000; neighbours 4 Pd at 3.10 Å, 11 Th at 3.34–3.87 Å
Pd ×4 at 0.0000 0.0000 0.7500; neighbours 2 Pd at 2.93 Å, 8 Th at 3.10 Å
Volume 78.0 Å³ per formula unit, formation energy −0.540 eV/atom
Same arrangement of atoms: PdPb2, Zr2Al, Mg2Ni, Zr2Ni

---

V3O8
Space group C2/m (No. 12), 22 atoms in the conventional cell
Cell: a = 18.464 Å, b = 3.502 Å, c = 4.569 Å, β = 94.52 °
V ×2 at 0.0000 0.0000 0.5000; neighbours 4 O at 1.77–1.86 Å
V ×4 at 0.3126 0.5000 0.6332; neighbours 5 O at 1.58–2.02 Å
O ×4 at 0.4736 0.5000 0.0986; neighbours 1 O at 1.38 Å, 1 V at 1.86 Å
O ×4 at 0.4061 0.5000 0.5564; neighbours 2 V at 1.77–1.79 Å
O ×4 at 0.3139 0.5000 0.9792; neighbours 1 V at 1.58 Å
O ×4 at 0.2066 0.5000 0.4879; neighbours 3 V at 1.86–2.02 Å
Volume 147.2 Å³ per formula unit, formation energy −1.869 eV/atom

---

TbPu3
Space group P6_3/mmc (No. 194), 8 atoms in the conventional cell
Cell: a = 6.835 Å, c = 5.528 Å
Tb ×2 at 0.6667 0.3333 0.2500; neighbours 12 Pu at 3.41 Å, 6 Tb at 4.82 Å
Pu ×6 at 0.3282 0.1641 0.7500; neighbours 8 Pu at 3.36–3.47 Å, 4 Tb at 3.41 Å
Volume 111.8 Å³ per formula unit, formation energy 0.033 eV/atom
Same arrangement of atoms: LaPu3, BaCe3

# Relaxed crystal structure (±0.03 eV per atom)

### RbK2SbCl6
>>>
(end of the data)

This page has the blogs that used to be on Home but have been moved as really big pages can create slowness and since I rather not keep it up anymore. The entries that are in the quick links are on here (in order to see which ones are here and for pointing one to the right entry on LB). In order to see the rest of them go to Home.

Quick Links: Accounts Suspended Again D: (Fixed) l LB, MI & SHH are Down.. (Fixed) l Third Entry: Moved l Second Entry: New Layout l First Entry: Legendary Birds Problem

-- calculated results --
____________
## Relaxed crystal structure (calculated, from a machine-learned potential, ±0.05 eV per atom)

CoMo8H36C8N2O32
Space group C2/c (No. 15), 348 atoms in the conventional cell
Cell: a = 15.791 Å, b = 13.452 Å, c = 16.614 Å, β = 98.36 °
Co ×4 at 0.2500 0.7500 0.5000; neighbours 6 O at 2.06–2.10 Å
Mo ×8 at 0.2489 0.3389 0.5778; neighbours 6 O at 1.70–2.32 Å
Mo ×8 at 0.1003 0.3518 0.4233; neighbours 6 O at 1.70–2.35 Å
Mo ×8 at 0.8963 0.8573 0.4636; neighbours 6 O at 1.70–2.32 Å
Mo ×8 at 0.2477 0.3723 0.3081; neighbours 6 O at 1.70–2.40 Å
H ×8 at 0.2649 0.6216 0.3698; neighbours 1 O at 0.97 Å
H ×8 at 0.7678 0.2348 0.3465; neighbours 1 O at 0.97 Å
H ×8 at 0.6988 0.4123 0.4251; neighbours 1 O at 0.97 Å
H ×8 at 0.1222 0.8716 0.4645; neighbours 1 O at 0.97 Å
H ×8 at 0.8613 0.4099 0.5103; neighbours 1 O at 0.97 Å
H ×8 at 0.8972 0.3266 0.4590; neighbours 1 O at 0.97 Å
H ×8 at 0.0940 0.7487 0.2742; neighbours 1 C at 1.09 Å
H ×8 at 0.0973 0.6540 0.3500; neighbours 1 C at 1.09 Å
H ×8 at 0.0160 0.7462 0.3424; neighbours 1 C at 1.09 Å
H ×8 at 0.9064 0.5267 0.2519; neighbours 1 C at 1.09 Å
H ×8 at 0.9061 0.6222 0.3266; neighbours 1 C at 1.09 Å
H ×8 at 0.9875 0.5294 0.3390; neighbours 1 C at 1.09 Å
H ×8 at 0.9794 0.8367 0.8356; neighbours 1 C at 1.09 Å
H ×8 at 0.9044 0.8363 0.7443; neighbours 1 C at 1.09 Å
H ×8 at 0.3992 0.4309 0.8192; neighbours 1 C at 1.09 Å
H ×8 at 0.9933 0.0594 0.6621; neighbours 1 C at 1.09 Å
H ×8 at 0.4047 0.5545 0.7176; neighbours 1 C at 1.09 Å
H ×8 at 0.4151 0.4635 0.6413; neighbours 1 C at 1.09 Å
C ×8 at 0.0562 0.7016 0.3085; neighbours 3 H at 1.09 Å, 1 N at 1.49 Å
C ×8 at 0.9458 0.5739 0.2953; neighbours 3 H at 1.09 Å, 1 N at 1.49 Å
C ×8 at 0.9412 0.8827 0.7903; neighbours 3 H at 1.09 Å, 1 N at 1.49 Å
C ×8 at 0.4493 0.5109 0.6880; neighbours 3 H at 1.09 Å, 1 N at 1.49 Å
N ×4 at 0.0000 0.6377 0.2500; neighbours 4 C at 1.49 Å
N ×4 at 0.0000 0.9465 0.7500; neighbours 4 C at 1.49 Å
O ×8 at 0.2790 0.6878 0.3911; neighbours 2 H at 0.97 Å, 1 Co at 2.10 Å
O ×8 at 0.9934 0.3267 0.4064; neighbours 1 Mo at 1.70 Å
O ×8 at 0.6686 0.3519 0.4357; neighbours 2 H at 0.97 Å, 1 Co at 2.07 Å
O ×8 at 0.2499 0.2951 0.6771; neighbours 2 Mo at 1.75–2.26 Å
O ×8 at 0.8525 0.3419 0.4914; neighbours 2 H at 0.97 Å, 1 Co at 2.06 Å
O ×8 at 0.3885 0.4818 0.4782; neighbours 1 Mo at 1.70 Å
O ×8 at 0.2471 0.3581 0.2062; neighbours 1 Mo at 1.70 Å
O ×8 at 0.0032 0.8330 0.4747; neighbours 1 Mo at 1.70 Å
O ×8 at 0.1078 0.4773 0.4396; neighbours 1 Mo at 1.71 Å
O ×8 at 0.7505 0.6697 0.5514; neighbours 5 Mo at 2.15–2.40 Å
O ×8 at 0.8664 0.8480 0.3487; neighbours 2 Mo at 1.90–1.93 Å
O ×8 at 0.8702 0.8144 0.5728; neighbours 3 Mo at 1.96–2.28 Å
O ×8 at 0.1292 0.3125 0.5400; neighbours 3 Mo at 1.94–2.32 Å
O ×8 at 0.2459 0.4980 0.3244; neighbours 1 Mo at 1.71 Å
O ×8 at 0.1304 0.3430 0.3183; neighbours 2 Mo at 1.88–1.92 Å
O ×8 at 0.2501 0.4646 0.5859; neighbours 1 Mo at 1.70 Å
Volume 872.9 Å³ per formula unit, formation energy -94.71 eV per formula unit
____________

Accounts Suspended Again D: (Fixed)

~~~
LiMg6Ti polymorphs (computed, ±7 meV/atom)

a) P-6m2, 170.1 Å³ per formula unit, energy above the lowest 0 meV/atom; a = 6.277 Å, c = 4.985 Å
   Li (0.667, 0.333, 0.000): 12 Mg at 3.08–3.14 Å
   Mg (0.500, 0.500, 0.500): 2 Li at 3.08 Å, 8 Mg at 3.10–3.14 Å, 2 Ti at 3.14 Å
   Mg (0.162, 0.838, 0.000): 8 Mg at 3.04–3.23 Å, 2 Ti at 3.05 Å, 2 Li at 3.14 Å
   Ti (0.000, 0.000, 0.500): 12 Mg at 3.05–3.14 Å
b) P4/mmm, 170.3 Å³ per formula unit, energy above the lowest 2 meV/atom; a = 6.241 Å, c = 4.371 Å
   Li (0.000, 0.000, 0.500): 12 Mg at 3.12–3.15 Å
   Mg (0.000, 0.500, 0.500): 8 Mg at 3.11 Å, 2 Ti at 3.12 Å, 2 Li at 3.12 Å
   Mg (0.744, 0.744, 0.000): 8 Mg at 3.04–3.20 Å, 2 Ti at 3.07 Å, 2 Li at 3.15 Å
   Ti (0.500, 0.500, 0.500): 12 Mg at 3.07–3.12 Å

Relaxed crystal structures (±0.05 eV/atom)

MgTi
Space group Pbcm (No. 57), 24 atoms in the conventional cell
Cell: a = 6.107 Å, b = 15.858 Å, c = 4.820 Å
Mg ×4 at 0.8836 0.8626 0.7500
Mg ×4 at 0.3667 0.8628 0.7500
Mg ×4 at 0.6258 0.8135 0.2500
Ti ×4 at 0.8820 0.9768 0.2500
Ti ×4 at 0.3674 0.9737 0.2500
Ti ×4 at 0.1258 0.8111 0.2500
Volume 38.9 Å³ per formula unit, formation energy 0.197 eV/atom

---

Mg2Ti
Space group P2_1/m (No. 11), 24 atoms in the conventional cell
Cell: a = 8.370 Å, b = 4.869 Å, c = 12.308 Å, β = 100.95 °
Mg ×2 at 0.7150 0.7500 0.3994
Mg ×2 at 0.7076 0.7500 0.1541
Mg ×2 at 0.9366 0.2500 0.4251
Mg ×2 at 0.9367 0.2500 0.1795
Mg ×2 at 0.9304 0.2500 0.6807
Mg ×2 at 0.9395 0.2500 0.9297
Mg ×2 at 0.3906 0.7500 0.9903
Mg ×2 at 0.3924 0.7500 0.4863
Ti ×2 at 0.7202 0.7500 0.8868
Ti ×2 at 0.7178 0.7500 0.6675
Ti ×2 at 0.4261 0.7500 0.7418
Ti ×2 at 0.3847 0.7500 0.2375
Volume 61.6 Å³ per formula unit, formation energy 0.117 eV/atom

MgTi2O5 polymorphs (±1.2 kcal/mol)

a) Cmcm, 89.9 Å³ per formula unit, energy above the lowest 0.0 kcal/mol; a = 3.728 Å, b = 9.665 Å, c = 9.976 Å
   Mg (0.500, 0.196, 0.750): 6 O at 1.99–2.19 Å
   Ti (0.000, 0.367, 0.567): 6 O at 1.79–2.16 Å
   O (0.500, 0.314, 0.562): 3 Ti at 1.93–2.16 Å, 1 Mg at 2.19 Å
   O (0.500, 0.046, 0.613): 2 Ti at 1.79–1.99 Å, 1 Mg at 1.99 Å
   O (0.000, 0.282, 0.750): 2 Ti at 2.00 Å, 2 Mg at 2.04 Å
b) Pmmn, 95.5 Å³ per formula unit, energy above the lowest 30.5 kcal/mol; a = 3.405 Å, b = 11.757 Å, c = 4.771 Å; origin choice 2
   Mg (0.250, 0.750, 0.359): 8 O at 2.18–2.49 Å
   Ti (0.750, 0.602, 0.907): 5 O at 1.71–2.07 Å
   O (0.250, 0.250, 0.927): 2 Ti at 1.91 Å, 2 Mg at 2.18 Å
   O (0.250, 0.574, 0.070): 3 Ti at 1.90–2.07 Å, 1 Mg at 2.49 Å
   O (0.750, 0.862, 0.560): 1 Ti at 1.71 Å, 2 Mg at 2.35 Å
c) Cmcm, 104.0 Å³ per formula unit, energy above the lowest 17.9 kcal/mol; a = 3.704 Å, b = 9.961 Å, c = 11.280 Å
   Mg (0.500, 0.393, 0.750): 6 O at 1.99–2.34 Å
   Ti (0.000, 0.202, 0.598): 5 O at 1.67–2.01 Å
   O (0.500, 0.200, 0.250): 2 Ti at 1.97 Å, 2 Mg at 2.07 Å
   O (0.000, 0.238, 0.078): 3 Ti at 1.96–2.01 Å, 1 Mg at 2.34 Å
   O (0.000, 0.038, 0.629): 1 Ti at 1.67 Å, 1 Mg at 1.99 Å

* * *

Crystal structures (computed, ±1.2 kcal/mol per atom)

### NaAl2H8Cl4O8
Space group P1 (No. 1), 46 atoms in the conventional cell
Cell: a = 6.980 Å, b = 10.115 Å, c = 11.731 Å, α = 99.57 °, β = 99.67 °, γ = 92.60 °
Na ×1 at 0.1626 0.8795 0.8618; neighbours 1 O at 2.37 Å, 1 H at 2.46 Å, 3 Cl at 2.71–2.93 Å
Na ×1 at 0.1454 0.5043 0.2193; neighbours 1 O at 2.48 Å, 3 Cl at 2.79–2.86 Å
Al ×1 at 0.6731 0.3512 0.1276; neighbours 3 O at 1.83–1.90 Å, 2 Cl at 2.12 Å
Al ×1 at 0.5756 0.8064 0.7870; neighbours 3 O at 1.79–1.93 Å, 2 Cl at 2.13 Å
~~~
Back to the piece.

Thursday - June 10, 2021

Since I decided to update Zapdos Merch on LB (and a few other things, that I forgot to add when I made that update back in May), that site and my other sites just had to go down again.. This happend on the 4th or earlier and I got LB back online yesterday but the other two are still offline, though the account for MI isn't suspended but it has a 502 Bad Gateway error or it would be up by now. With LB, I found out that I was wrong about Sitting Cuties being the reason for the previous downfall, apparently it's cutiest since I method on the item's summary that it's the cutiest one out of all the Zapdos plushies. Which is very close to cuties, at least it seems like it is since Byehost never had a problem with Moltres Merch which also has a Sitting Cuties plush so it's in there and is typed in as one word everytime I mention it so it makes sense. Even so, so a third downfall doesn't happen, I'm gonna make another account on Byehost in order to test it out but it's going to be connected to my other e-mail so it also makes sense about why the heck all three would go offline because of one site having a problem, because all three do share the same e-mail. I'm gonna test out that guess of mine too to make sure I'm right. But back to LB, since the fact that I mentioned that they could remove the problem themselves if I couldn't.. they really listened to it.. since the reply ended up being that they decided to remove the whole page (yes, Zapdos Merch) because of one word. It's really great that I kept making copies of LB's pages in order to not lose anything or this problem would be really bad, so I just used the copy of that page and added it without that plush since back then I didn't realize that cutiest was the culprit but even so, it's just a guess that it was the reason. It's a good one though. I just don't want to have to go through the same problem again in case I am wrong. But to think that Byehost would just be like "Oh no, it has a bad word! That page must be deleted!" and then actually do it. Even though what I said before was what probably made that happen, I thought that they could at least remove the 'bad word' or just tell me remove it and then they could take away that account suspension in order to let me do that and if I didn't do it in a matter of a few days at least then it'll be suspended once again. Byehost has stupid rules that must be followed in order to use them as a host.. Reminds me of other stupid rules that aren't that bad but people make them out to be so terrible. People like that are funny that sometimes one just has to laugh at their stupidity. Like I did with the previous entry, I'll update this entry when the other sites are back and what happened with them.

Edit 6/11: Both of them aren't back but.. Melon's island is! With Byehost I got three replies back from when I told them about that 502 Bad Gateway error. They said that they need to get to second line support and will get back to me soon. Then how the solution to the problem will be resolved soon and the last one is about how maintenance was in progress for free hosting (which is what I use for all three of my sites) and how I can check again in 48 hours or less to see if MI is online. For SHH they said the same thing at first as they did with MI about getting second line support but on the other reply they told me there's apparently an error that the abuse filter detectors found with this one page; Ham-Ham Heartbreak O.o Why did that page become a problem with them? I thought it went down because of it's attachment with LB like with MI.. The last time I updated that page was in 2/4/19 and that's the first time that I made an update on there after the move from Webs.. I might've fixed an error that was on that page later on and maybe that's why it's a problem but I think that was before 2021. Strange.. I'll update this entry again when the problem with SHH is resolved -.-

Edit 6/17: Since Ham-Ham Heartbreak has been removed since it has at least one banned word, SHH is back. Though it took more time than I thought since I thought that removing cutiest from Zapdos Merch on LB wouldn't ban the site because of that page the third time but it did.. So I did not use a good solution to add cuties by using this instead; SittingCuties or it has to do with at least one of the image's titles which has a few possibilities of being banned. So MI went down again because of LB. And in order to revive LB again, Zapdos Merch was removed by them.. again.. It seems like they just cannot remove the banned word/s. After I got LB up, I restored that page again but I have to hold off on adding Zapdos Sitting Cuties again.. I really don't know why they don't have a problem with Moltres Merch now o-o but I'm guessing that if I edit that page again then yet another suspension to that account will happen the fourth time, well if I leave that plush on there after editing it. I got MI back easily so yay :D Then with SHH, Byehost had a problem with Ham-Ham Heartbreak again and I decided to let them remove the page since they could not tell me what word/s on there they consider as being banned because of security reasons.. T_T They could've just removed the banned word/s, which would let me gain access to that account again but nooo, the whole page has to come falling down. Since I have no idea what word/s it could be that's cauing the stupid abuse filter detectors I can't simply put it back up.. so since I already created the test account on Byehost to see what I can have on my sites and what I can't from guessing and knowing that cuties is a banned word, I'm testing out what the page and what the page didn't have during it's time on Webs. I've found out from that version that the fact that I referred to Spat and Harmony as being cuties was there from when I moved SHH and why that first ban happened. Like with SHH, I'm also testing out a safe way to add those Sitting Cuties plushies. I started testing on the 13th and as of now I'm testing out 4 different things. No suspension to that account yet. Note that the test account is linked to my other e-mail, not the one that my other sites are linked to.